[Given]
## Relaxed crystal structures (computed, ±1.2 kcal/mol per atom)

Mn2Cu4InSn
Space group R-3m (No. 166), 24 atoms in the conventional cell
Cell: a = 4.370 Å, c = 21.429 Å
Mn ×6; neighbours 8 Cu at 2.65–2.71 Å, 3 In at 3.08 Å, 3 Sn at 3.10 Å
In ×3; neighbours 8 Cu at 2.67 Å, 6 Mn at 3.08 Å
Cu ×6; neighbours 4 Mn at 2.65–2.67 Å, 3 In at 2.68 Å, 1 Sn at 2.68 Å, 6 Cu at 3.09 Å
Cu ×6; neighbours 1 In at 2.67 Å, 3 Sn at 2.68 Å, 4 Mn at 2.68–2.71 Å, 6 Cu at 3.09 Å
Sn ×3; neighbours 8 Cu at 2.68 Å, 6 Mn at 3.10 Å
Volume 118.1 Å³ per formula unit, formation energy -12 kcal/mol

MgLa4FeO8
Space group C2/m (No. 12), 28 atoms in the conventional cell
Cell: a = 5.487 Å, b = 12.597 Å, c = 5.496 Å, β = 90.94 °
La ×4; neighbours 9 O at 2.31–2.80 Å
La ×4; neighbours 9 O at 2.34–2.80 Å
Mg ×2; neighbours 6 O at 1.91–2.23 Å
Fe ×2; neighbours 6 O at 1.93–2.27 Å
O ×4; neighbours 1 Mg at 1.91 Å, 1 Fe at 2.00 Å, 4 La at 2.58 Å
O ×4; neighbours 1 Mg at 1.92 Å, 1 Fe at 1.93 Å, 4 La at 2.61 Å
O ×4; neighbours 1 Mg at 2.23 Å, 5 La at 2.34–2.80 Å
O ×4; neighbours 1 Fe at 2.27 Å, 5 La at 2.31–2.80 Å
Volume 189.9 Å³ per formula unit, formation energy -1050 kcal/mol

* * *

# Crystal structure (calculated, ±1.2 kcal/mol per atom)

Mg3Dy4Co2
Space group P2/m (No. 10), 9 atoms in the conventional cell
Cell: a = 7.453 Å, b = 3.684 Å, c = 8.126 Å, β = 109.56 °
Dy ×2 at 0.4039 0.5000 0.2744; neighbours 2 Co at 2.66 Å, 6 Mg at 3.15–3.41 Å, 6 Dy at 3.46–4.00 Å
Dy ×2 at 0.8960 0.5000 0.1784; neighbours 4 Co at 2.84–2.89 Å, 6 Mg at 3.37–3.50 Å, 6 Dy at 3.60–4.00 Å
Mg ×2 at 0.2076 0.0000 0.4985; neighbours 1 Co at 3.06 Å, 1 Mg at 3.10 Å, 8 Dy at 3.26–3.50 Å
Mg ×1 at 0.5000 0.0000 0.0000; neighbours 2 Co at 3.01 Å, 8 Dy at 3.15–3.37 Å
Co ×2 at 0.1513 0.0000 0.1075; neighbours 1 Co at 2.35 Å, 6 Dy at 2.66–2.89 Å, 2 Mg at 3.01–3.06 Å
Volume 210.2 Å³ per formula unit, formation energy −32 kcal/mol

* * *

Crystal structure (calculated, machine-learned potential, ±0.7 kcal/mol per atom)

MgBiSbO5
Space group P2_1/c (No. 14), 32 atoms in the conventional cell
Cell: a = 5.347 Å, b = 11.905 Å, c = 8.085 Å, β = 112.42 °
Mg ×4; neighbours 6 O at 1.99–2.17 Å
Bi ×4; neighbours 6 O at 2.13–2.77 Å
Sb ×4; neighbours 4 O at 1.86–1.88 Å
O ×4; neighbours 1 Sb at 1.87 Å, 1 Mg at 2.15 Å, 1 Bi at 2.40 Å
O ×4; neighbours 1 Sb at 1.87 Å, 1 Mg at 2.09 Å, 1 Bi at 2.34 Å
O ×4; neighbours 1 Sb at 1.86 Å, 1 Mg at 1.99 Å, 1 Bi at 2.77 Å
O ×4; neighbours 2 Mg at 2.11–2.17 Å, 2 Bi at 2.13–2.21 Å
O ×4; neighbours 1 Sb at 1.88 Å, 1 Mg at 2.07 Å, 1 Bi at 2.40 Å
Volume 118.9 Å³ per formula unit, formation energy −327 kcal/mol

[Exercise]
One line before this contains "2.23 Å,". Quote it in full.

[Solution]
O ×4; neighbours 1 Mg at 2.23 Å, 5 La at 2.34–2.80 Å